English Dub Review: That Time I Got Reincarnated as a Slime “A Throng of Visitors”


Rimiru meets with Yuuki and Shizu’s old class and invites them to the festival in Tempest. When he returns, Masayuki’s group arrives and tries picking a fight (against Masayuki’s wishes) but Rimiru tells them to enter the fighting tournament to settle things.
/*
Conformers, calculated (gas phase, atoms numbered as in the SMILES, hydrogens last, machine-learned potential, ±0.1 kcal/mol)

COC(=O)[C@]12CCSC[C@@H]1CCC[C@@H]2S(N)(=O)=O

| conformer | shape | energy above the lowest (kcal/mol) |
| --- | --- | --- |
| 1 | C1-O2-C3-O4 8°; O2-C3-C5-C6 -26°; C13-C14-S15-N16 61°; C14-S15-N16-H36 122°; C3 on C5 axial; C14 on C5 equatorial; C11 on C10 equatorial; C3 on C5 axial; C6 on C5 equatorial; C9 on C10 equatorial; S15 on C14 equatorial | 0.00 |
| 2 | C1-O2-C3-O4 2°; O2-C3-C5-C6 -27°; C13-C14-S15-N16 -59°; C14-S15-N16-H36 115°; C3 on C5 axial; C14 on C5 equatorial; C11 on C10 equatorial; C3 on C5 axial; C6 on C5 equatorial; C9 on C10 equatorial; S15 on C14 equatorial | 0.89 |
| 3 | C1-O2-C3-O4 -6°; O2-C3-C5-C6 161°; C13-C14-S15-N16 -175°; C14-S15-N16-H36 -138°; C3 on C5 axial; C14 on C5 equatorial; C11 on C10 equatorial; C3 on C5 axial; C6 on C5 equatorial; C9 on C10 equatorial; S15 on C14 equatorial | 1.01 |
| 4 | C1-O2-C3-O4 -6°; O2-C3-C5-C6 171°; C13-C14-S15-N16 58°; C14-S15-N16-H36 -112°; C3 on C5 axial; C14 on C5 equatorial; C11 on C10 equatorial; C3 on C5 axial; C6 on C5 equatorial; C9 on C10 equatorial; S15 on C14 equatorial | 1.77 |

COC(=O)[C@]12CN[C@H](O)C[C@H]1c1ccc(N)cc1C2

| conformer | shape | energy above the lowest (kcal/mol) |
| --- | --- | --- |
| 1 | C1-O2-C3-O4 1°; O2-C3-C5-C6 -172°; N7-C8-O9-H27 48°; C14-C15-N16-H33 -156°; C3 on C5 axial; C19 on C5 equatorial; O9 on C8 equatorial; C12 on C11 axial | 0.00 |
| 2 | C1-O2-C3-O4 0°; O2-C3-C5-C6 -87°; N7-C8-O9-H27 49°; C14-C15-N16-H33 155°; C3 on C5 axial; C19 on C5 equatorial; O9 on C8 equatorial; C12 on C11 axial | 0.65 |
| 3 | C1-O2-C3-O4 0°; O2-C3-C5-C6 25°; N7-C8-O9-H27 48°; C14-C15-N16-H33 -26°; C3 on C5 axial; C19 on C5 equatorial; O9 on C8 equatorial; C12 on C11 axial | 0.72 |
| 4 | C1-O2-C3-O4 0°; O2-C3-C5-C6 -67°; N7-C8-O9-H27 43°; C14-C15-N16-H33 156° | 2.91 |

COC(=O)[C@]12CN[C@H](O)C[C@@H]1c1ccc(N)cc1C2

| conformer | shape | energy above the lowest (kcal/mol) |
| --- | --- | --- |
| 1 | C1-O2-C3-O4 -2°; O2-C3-C5-C6 -56°; N7-C8-O9-H27 -59°; C14-C15-N16-H33 -155°; C3 on C5 axial; C19 on C5 equatorial; O9 on C8 equatorial; C12 on C11 equatorial | 0.00 |
| 2 | C1-O2-C3-O4 0°; O2-C3-C5-C6 162°; N7-C8-O9-H27 49°; C14-C15-N16-H33 155°; C3 on C5 axial; C19 on C5 equatorial; O9 on C8 equatorial; C12 on C11 equatorial | 0.85 |
| 3 | C1-O2-C3-O4 1°; O2-C3-C5-C6 -53°; N7-C8-O9-H27 51°; C14-C15-N16-H33 -27°; C3 on C5 axial; C19 on C5 equatorial; O9 on C8 equatorial; C12 on C11 equatorial | 1.20 |
| 4 | C1-O2-C3-O4 0°; O2-C3-C5-C6 -63°; N7-C8-O9-H27 51°; C14-C15-N16-H33 -155°; C3 on C5 axial; C19 on C5 equatorial; O9 on C8 equatorial; C12 on C11 equatorial | 1.21 |

COC(=O)[C@]12CN[C@@H](O)C[C@H]1c1ccc(N)cc1C2

| conformer | shape | energy above the lowest (kcal/mol) |
| --- | --- | --- |
| 1 | C1-O2-C3-O4 0°; O2-C3-C5-C6 -176°; N7-C8-O9-H27 -44°; C14-C15-N16-H33 155°; C3 on C5 axial; C19 on C5 equatorial; O9 on C8 axial; C12 on C11 axial | 0.00 |
| 2 | C1-O2-C3-O4 1°; O2-C3-C5-C6 -84°; N7-C8-O9-H27 -50°; C14-C15-N16-H33 -155°; C3 on C5 equatorial; C19 on C5 axial; O9 on C8 equatorial; C12 on C11 equatorial | 0.79 |
| 3 | C1-O2-C3-O4 0°; O2-C3-C5-C6 -73°; N7-C8-O9-H27 59°; C14-C15-N16-H33 -155°; C3 on C5 equatorial; C19 on C5 axial; O9 on C8 equatorial; C12 on C11 equatorial | 0.96 |
| 4 | C1-O2-C3-O4 0°; O2-C3-C5-C6 -98°; N7-C8-O9-H27 -41°; C14-C15-N16-H33 -27° | 1.10 |
*/

Unrelated to the article above, simulation data:
+++
# Enthalpies of isomers (computed, isolated molecules, 298.15 K)

## C6H9ClO4 (±2 kJ/mol)

{"isomer": "CC(=O)COC(=O)OCCCl", "enthalpy_above_the_lowest_of_these_kj_per_mol": 114.2}
{"isomer": "CC(=O)CCOC(=O)OCCl", "enthalpy_above_the_lowest_of_these_kj_per_mol": 111.2}
{"isomer": "COC(=O)C[C@H](Cl)C(=O)OC", "enthalpy_above_the_lowest_of_these_kj_per_mol": 96.5}
{"isomer": "COC(=O)[C@H](Cl)CCC(=O)O", "enthalpy_above_the_lowest_of_these_kj_per_mol": 51.2}
{"isomer": "CC(=O)O[C@H](CCCl)C(=O)O", "enthalpy_above_the_lowest_of_these_kj_per_mol": 35.7}
{"isomer": "O=C(O)C[C@H](CCCl)C(=O)O", "enthalpy_above_the_lowest_of_these_kj_per_mol": 0.0}

## C7H11NO4 (±2 kJ/mol)

{"isomer": "NC(=O)[C@H](O)C(=O)OCC1CC1", "enthalpy_above_the_lowest_of_these_kj_per_mol": 22.0}
{"isomer": "C=C[C@H](O)C(=O)OCNC(C)=O", "enthalpy_above_the_lowest_of_these_kj_per_mol": 0.0}

## C11H13NO (±1 kJ/mol)

{"isomer": "C=C/C=C\\OCc1ccc(N)cc1", "enthalpy_above_the_lowest_of_these_kj_per_mol": 3.3}
{"isomer": "C=C/C=C/OCc1ccc(N)cc1", "enthalpy_above_the_lowest_of_these_kj_per_mol": 0.0}

## C10H14F2 (±0.9 kJ/mol)

{"isomer": "C=C(C)[C@H]1C=CCC[C@H]1C(F)F", "enthalpy_above_the_lowest_of_these_kj_per_mol": 7.1}
{"isomer": "C=C(C)[C@H]1C=CCC[C@@H]1C(F)F", "enthalpy_above_the_lowest_of_these_kj_per_mol": 0.0}

## C8H10F2N2O4S2 (±1.2 kJ/mol)

{"isomer": "O=S(=O)(N[C@H]1COC[C@@H]1S)c1nc(C(F)F)co1", "enthalpy_above_the_lowest_of_these_kj_per_mol": 3.7}
{"isomer": "O=S(=O)(N[C@H]1COC[C@H]1S)c1nc(C(F)F)co1", "enthalpy_above_the_lowest_of_these_kj_per_mol": 0.0}

## C6H10O2S (±0.8 kJ/mol)

{"isomer": "CSC/C=C/OC(C)=O", "enthalpy_above_the_lowest_of_these_kj_per_mol": 1.7}
{"isomer": "CSC/C=C\\OC(C)=O", "enthalpy_above_the_lowest_of_these_kj_per_mol": 0.0}

## C6H9BO5 (±2 kJ/mol)

{"isomer": "O=C(/C=C(\\O)B(O)O)C[C@H]1CO1", "enthalpy_above_the_lowest_of_these_kj_per_mol": 210.6}
{"isomer": "O=C1OC[C@H](B(O)O)[C@H]1[C@H]1CO1", "enthalpy_above_the_lowest_of_these_kj_per_mol": 157.3}
{"isomer": "COC(=O)/C=C/C(=O)CB(O)O", "enthalpy_above_the_lowest_of_these_kj_per_mol": 101.2}
{"isomer": "CC(=O)OCC(=O)/C=C\\B(O)O", "enthalpy_above_the_lowest_of_these_kj_per_mol": 100.5}
{"isomer": "O=C(O)[C@H]1CC[C@H](B(O)O)C1=O", "enthalpy_above_the_lowest_of_these_kj_per_mol": 0.0}

## C9H15NO2 (±0.9 kJ/mol)

{"isomer": "CC[C@H]1C[C@H](C(N)=O)CCC1=O", "enthalpy_above_the_lowest_of_these_kj_per_mol": 1.0}
{"isomer": "CC[C@H]1C[C@@H](C(N)=O)CCC1=O", "enthalpy_above_the_lowest_of_these_kj_per_mol": 0.0}
+++

Hey, we’re back from the recap and also back to another week, another episode that is basically just build up for a payoff that is increasingly likely to not be worth all of this hype. Heck, it’s hard to really tell if it’s meant to BE hype with how low tension it all is, so maybe that’s not the best worth of it. I hate to sound like a broken record here, but the core issue is that all of this simply lacks tension. Like I do kinda want to see how this festival all plays out since we’ve focused on it for so long but it doesn’t really feel like anything’s at stake if it doesn’t go well. There’s been foreshadowing of a bunch of ostensibly important figures we know or don’t know arriving but not much about those gives me much reason to get excited. The one that feels most prescient is Masayuki, but that’s kinda just because it’s the most recent thing and he has a loose connection to Yuuki, who has been confirmed to be pulling some strings somewhere. And even then it’s kind of more meant to be funny than exciting because it’s based on a misunderstanding and not because either of them really wants to fight each other like what happened in the buildup to fighting Hinata.

There’s also some followup to plot points that we just left on the backburner, like Youm becoming the king of Falmuth, which is something they put into motion at the start of the season and seems to have just been happening in the background this whole time, with some small checkins here and there. We also check in with Class S, AKA the class that Shizu taught and Hinata has looked after. So now THEY’RE all going to be at this festival too, meaning if something bad happens they’re all in danger as well, which I assume was the point in involving them all. And that’s great and all, but frankly, all I’m really all that interested in seeing more of is the stuff with the fighting tournament, and THAT’S not gonna start for another couple of weeks. Yeah, not until THREE EPISODES BEFORE THE END are we actually going to get into that whole tournament, so it’s probably going to be a short one. Regardless, that’s another episode in the books, we now move onto the fourth quarter and pray that something of substance actually happens.